On December 4, Gambians will line up to vote in a highly contested presidential election, with the opportunity to select among 6 contesting candidates including incumbent Adama Barrow.

The country will seek to consolidate its democratic system of governance after the 2016 elections that led to the ouster of former dictator Yahya Jammeh, who ruled the Gambia for 22 years.

There are emerging concerns about the exploitation of ethnic tensions, and weaponisation of mis/disinformation online and offline to garner political support during the elections.

This is despite efforts by civil society, traditional and religious leaders, the media and state institutions to promote peaceful co-existence and refocus the debate on the contest of ideas/policies.

[calculated results, not part of this page]
____________
Relaxed crystal structures (computed, ±5 kJ/mol per atom)

Li3NdAs2
Space group P-3m1 (No. 164), 6 atoms in the conventional cell
Cell: a = 4.260 Å, c = 6.882 Å
Li ×1 at 0.0000 0.0000 0.0000
Li ×2 at 0.6667 0.3333 0.8562
Nd ×1 at 0.0000 0.0000 0.5000
As ×2 at 0.3333 0.6667 0.7561
Volume 108.2 Å³ per formula unit, formation energy -658 kJ/mol

Li2NdAs2
Space group P-3m1 (No. 164), 5 atoms in the conventional cell
Cell: a = 4.237 Å, c = 6.896 Å
Li ×2 at 0.3333 0.6667 0.8764
Nd ×1 at 0.0000 0.0000 0.5000
As ×2 at 0.3333 0.6667 0.2587
Volume 107.2 Å³ per formula unit, formation energy -476 kJ/mol

LiNi2As
Space group Fm-3m (No. 225), 16 atoms in the conventional cell
Cell: a = 5.652 Å
Li ×4 at 0.5000 0.0000 0.5000
Ni ×8 at 0.7500 0.2500 0.7500
As ×4 at 0.0000 0.0000 0.5000
Volume 45.1 Å³ per formula unit, formation energy -149 kJ/mol

Li5Ni9As7
Space group P-6 (No. 174), 21 atoms in the conventional cell
Cell: a = 9.359 Å, c = 3.743 Å
Li ×3 at 0.4339 0.8820 0.5000
Li ×1 at 0.0000 0.0000 0.0000
Li ×1 at 0.6667 0.3333 0.5000
Ni ×3 at 0.9420 0.7088 0.5000
Ni ×3 at 0.1621 0.7850 0.0000
Ni ×3 at 0.3801 0.0942 0.0000
As ×3 at 0.6282 0.0900 0.0000
As ×1 at 0.3333 0.6667 0.0000
As ×3 at 0.2026 0.9539 0.5000
Volume 284.0 Å³ per formula unit, formation energy -1063 kJ/mol

LiNiAsO4
Space group Pnma (No. 62), 28 atoms in the conventional cell
Cell: a = 10.244 Å, b = 5.883 Å, c = 4.833 Å
Li ×4 at 0.0000 0.5000 0.5000
Ni ×4 at 0.7282 0.7500 0.4933
As ×4 at 0.4059 0.7500 0.5661
O ×4 at 0.9040 0.7500 0.2787
O ×4 at 0.9431 0.2500 0.2050
O ×8 at 0.3302 0.9715 0.7263
Volume 72.8 Å³ per formula unit, formation energy -1173 kJ/mol

LiNiAsO4
Space group Imma (No. 74), 28 atoms in the conventional cell
Cell: a = 5.651 Å, b = 5.845 Å, c = 8.046 Å
Li ×4 at 0.7500 0.2500 0.2500
Ni ×4 at 0.0000 0.5000 0.0000
As ×4 at 0.0000 0.7500 0.3701
O ×8 at 0.7561 0.7500 0.4961
O ×8 at 0.5000 0.4895 0.7540
Volume 66.4 Å³ per formula unit, formation energy -1175 kJ/mol

Li8AsO3
Space group P1 (No. 1), 12 atoms in the conventional cell
Cell: a = 4.992 Å, b = 5.202 Å, c = 5.305 Å, α = 78.96 °, β = 88.80 °, γ = 83.38 °
Li ×1 at 0.1735 0.1424 0.5565
Li ×1 at 0.3114 0.6552 0.2932
Li ×1 at 0.8352 0.4513 0.1995
Li ×1 at 0.5397 0.8470 0.8482
Li ×1 at 0.7186 0.4279 0.7299
Li ×1 at 0.8075 0.8292 0.4398
Li ×1 at 0.4478 0.1526 0.1712
Li ×1 at 0.2240 0.6149 0.7469
As ×1 at 0.9791 0.0050 0.9952
O ×1 at 0.5042 0.5013 0.0199
O ×1 at 0.0112 0.4941 0.4980
O ×1 at 0.4478 0.8793 0.5017
Volume 134.3 Å³ per formula unit, formation energy -1767 kJ/mol

Li3AsO4
Space group Pmn2_1 (No. 31), 16 atoms in the conventional cell
Cell: a = 6.225 Å, b = 5.348 Å, c = 4.925 Å
Li ×2 at 0.0000 0.6660 0.0050
Li ×4 at 0.7478 0.1690 0.0050
As ×2 at 0.0000 0.3295 0.4973
O ×2 at 0.5000 0.6754 0.6554
O ×4 at 0.7216 0.8195 0.1093
O ×2 at 0.5000 0.3723 0.1068
Volume 82.0 Å³ per formula unit, formation energy -1707 kJ/mol
____________
(end of the data)

Here are three key recommendations from stakeholders to the Gambian public to ensure a peaceful election.



The Gambian constitution guarantees freedom of expression and association and therefore there should be mutual respect for the political choices of individual Gambians. Every Gambian has the right to be politically active without fear of retribution for making a political stand.

Tolerance is vital to the functioning of modern, liberal democracies just like elections constitute an important element in this system of governance. Dissenting voices amongst the political class are necessary for a democratic society to thrive.

So, there is the need to respect dissenting opinions and choices.


Avoid hate speech and tribal bigotry

Hate speech is any form of expression that is intended to vilify, humiliate, or incite hatred against a group or a class of persons based on race, religion, skin colour, sexual identity, gender identity, ethnicity, disability, or national origin. Election campaigns provide particularly fertile ground for hate speech and incitement to hatred.

The Gambian public must join other stakeholders in the electoral process to denounce the use of hate speech to garner voters. This is crucial in helping safeguard peaceful co-existence before, during and after the elections.

Civil society and the media should continue to educate and promote social cohesion and the importance of maintaining peace in the Gambia.


Avoid violence

Although it is the smallest country within mainland Africa, The Gambia is recognised as a diverse, multicultural and multi-religious society. The country has over the years seen its predominantly Muslim population co-exist peacefully with its Christian community.

It is important for all Gambian’s to recognise that to achieve sustainable national development, there is the need to promote peaceful coexistence among different ethnic and religious groups.

The Gambia has had a chequered history in its quest for democratic governance and the rule of law. So, for the country to safeguard its democracy, Gambians should prefer dialogue and not violence in addressing challenges.


By: Awa Macalo